Kefalonia: the isle towards the sunset

In recent posts, Rhodes: the isle of Helios and Thera: the island of many names, we visited two Greek islands on the Aegean Sea. In this post, we will be sailing towards the sunset, to a mountainous island that was home to a famous trickster.

19 I am Odysseus son of Laertes, and I, with all [pāsi] my acts of trickery, [20] I-am-on-the-minds-of [melō] all [pāsi] humans, and my glory [kleos] reaches all the way up to the sky. I live in Ithaca, where there is a high mountain called Neriton, covered with forests; and not far from it there is a group of islands very near to one another—Doulikhion, Samē, and the wooded island of Zakynthos. [25] It lies squat on the horizon, all highest up in the sea towards the sunset, while the others lie away from it towards dawn. It is a rugged island, but it breeds brave men, and my eyes know none that they better love to look upon.
Odyssey 9.19–27, Sourcebook[1]

Atheras Bay

Odysseus says he is from an island that is “all highest up in the sea and towards the sunset;” in other words, this island is at the west, towards the sunset, and it is the farthest from the mainland and from the other islands since the others are towards the east and lie away from it towards dawn. Following Robert Bittlestone’s footsteps, we are going to Homeric Ithaka, the island of Kefalonia. Bittlestone, along with James Diggle of Cambridge University and John Underhill of the University of Edinburgh in Odysseus Unbound[2] guide the readers towards Kefalonia as the homeland of Odysseus by using geology and ancient texts. David Long[3] wrote an informative piece on this book.

The island, according to Pausanias, gets its name from the leader of the first inhabitants, Kephalos, who was exiled from Athens because he had killed his wife.

{1.37.6} There is a sanctuary in which are set statues [agalmata] of Demeter, her daughter, Athena, and Apollo. At the first it was built in honor of Apollo only. That is because, as they say, Kephalos the son of Deion, having helped Amphitryon to destroy the Teleboans, was the first to dwell [oikeîn] in the island that now is called after him Kephallenia, and they say that he resided [met-oikeîn] till that time at Thebes, exiled from Athens because he had killed his wife Procris. In the tenth generation afterwards Khalkinos and Daitos, descendants of Kephalos, sailed to Delphi and asked the god for permission to return to Athens. Pausanias Description of Greece 1.37.6 (Jones/Nagy) [4]

Cephalus unwittingly killed his wife, Procris, when he threw his spear on hearing a mysterious noise in the forest.
Cephalus unwittingly killed his wife

Why did Cephalus kill his wife? Pseudo-Hyginus says it was an accident.

When Cephalus, who was fond of hunting, had gone to the mountain in the early morning, Aurora [Eos], wife of Tithonus, fell passionately in love with him, and begged for his embrace. He refused, since he had given his promise to Procris. Then Aurora said : ‘I don’t want you to break faith, unless she has done so before you.’ And so she changed his form into that of a stranger, and gave him beautiful gifts to give to Procris. When Cephalus had come in his changed form, he gave the gifts to Procris and lay with her. Then Aurora took away his new appearance. When Procris saw Cephalus, she knew she had been deceived by Aurora, and fled to the island of Crete . . .
[Procris was eventually reunited with Cephalus] nevertheless out of fear of Aurora she followed him to watch him in the early morning, and hid among the bushes. When Cephalus saw the bushes stir, he hurled the unavoidable javelin, and killed his wife.
Pseudo-Hyginus, Fabulae 189[5]

In the Catalogue of Ships of the Iliad, the territory of Kephallenians spread throughout the Ionian Sea.

Odysseus led the brave Kephallēnians, who held Ithaca, Neriton with its forests, Crocyleia, rugged Aigilips, Samos and Zakynthos, [635] with the mainland also that was over against the islands. These were led by Odysseus, peer of Zeus in counsel, and with him, there came twelve ships.
Iliad 2.631–638 Sourcebook[6]


Thucydides mentions that the island has four parts.

[2] From thence they sailed to Cephalonia and subdued it without battle (this Cephalonia is an island lying over against Acarnania and Leucas and hath in it these four cities, the Pallenses, Cranii, Samaei, and Pronaei) and not long after returned with their fleet to Athens.
Thucydides The History of the Peloponnesian War 2.30 , translated by Thomas Hobbes[7]

A pastoral view from Paliki region of Kefalonia
A view from the Paliki region

The Dictionary of Greek and Roman Geography ties four cities to four sons of Cephalus.

Cephallenia was a tetrapolis, containing the four states of Same, Pale, Cranii, and Proni. This division of the island appears to have been a very ancient one, since a legend derived the names of the four cities from the names of the four sons of Cephalus.[8]

Strabo mentions the temple of Zeus on the largest mountain of the island; Mount Aenus.

Cephallenia lies opposite Acarnania, at a distance of about fifty stadia from Leucatas (some say forty), and about one hundred and eighty from Chelonatas. It has a perimeter of about three hundred1 stadia, is long, extending towards Eurus, 2 and is mountainous. The largest mountain upon it is Aenus, whereon is the temple of Zeus Aenesius; and where the island is narrowest it forms an isthmus so low-lying that it is often submerged from sea to sea. Both Paleis and Crannii are on the gulf near the narrows.
Strabo Geography 10.2.15[9]

Mount Aenus is the tallest mountain of the island and of all the other Ionian islands. It is covered with fir trees.

View from the Mount Ainos
Mount Ainos

Poseidon, the Earth-shaker, to this day influences the island at the horizon, towards the sunset. Earthquakes are a sorrowful part of the history of Kefalonia. Perhaps Poseidon is still angry about Odysseus’ homecoming.


[1] Sourcebook: The Ancient Greek Hero in 24 Hours Sourcebook of Original Greek Texts Translated into English, Gregory Nagy, General Editor. 2020-07-17. Available online at the Center for Hellenic Studies.

[2] Bittlestone, Robert, 1952-2015, Odysseus Unbound: the search for Homer’s Ithaka/ Robert Bittlestone: with James diggle and John Underhill, 2005, Cambridge University Press, London

[3] Homeric Ithaka, David Long, Kosmos Society

[4] A Pausanias Reader: An ongoing retranslation based on an original translation by W. H. S. Jones, 1918 (Scroll 2 with H.A. Ormerod), containing some of the footnotes added by Jones.
The retranslation, to date, is by Gregory Nagy | 2018.07.27

[5] Pseudo-Hyginus, Fabulae 189

[6] Sourcebook: The Ancient Greek Hero in 24 Hours Sourcebook of Original Greek Texts Translated into English, Gregory Nagy, General Editor. 2020-07-17. Available online at the Center for Hellenic Studies.

[7] Thucydides, History of the Peloponnesian War, The English works of Thomas Hobbes of Malmesbury. Thucydides. Thomas Hobbes. translator. London. Bohn. 1843.

[8] Dictionary of Greek and Roman Geography, illustrated by numerous engravings on wood. William Smith, LLD. London. Walton and Maberly, Upper Gower Street and Ivy Lane, Paternoster Row; John Murray, Albemarle Street. 1854.

Unrelated to the piece above, a data listing:
## Crystal structures (computed, ±5 kJ/mol per atom)

WS2
Space group C2 (No. 5), 12 atoms in the conventional cell
Cell: a = 10.238 Å, b = 5.499 Å, c = 5.060 Å, β = 113.34 °
W ×4 at 0.8967 0.8976 0.1012; neighbours 4 S at 2.23–2.39 Å, 1 W at 2.69 Å
S ×2 at 0.0000 0.5626 0.0000; neighbours 2 W at 2.28 Å
S ×4 at 0.7447 0.1286 0.7507; neighbours 2 W at 2.23–2.39 Å
S ×2 at 0.0000 0.1342 0.5000; neighbours 2 W at 2.28 Å
Volume 65.4 Å³ per formula unit, formation energy -33 kJ/mol

Na9Zn10Nb2P3S15O72
Space group P1 (No. 1), 111 atoms in the conventional cell
Cell: a = 8.600 Å, b = 8.607 Å, c = 21.811 Å, α = 90.50 °, β = 90.81 °, γ = 119.36 °
Na: neighbours 5 to 8 O at 2.26–3.03 Å
Nb: neighbours 6 O at 1.84–2.04 Å
Zn: neighbours 5 to 6 O at 1.90–2.27 Å
P: neighbours 4 O at 1.49–1.64 Å
S: neighbours 4 O at 1.44–1.55 Å
O: neighbours 0 to 1 P at 1.49–1.64 Å, 0 to 1 Zn at 1.90–2.27 Å, 0 to 2 Na at 2.26–3.03 Å, 0 to 1 S at 1.44–1.55 Å, 0 to 1 Nb at 1.84–2.04 Å
Volume 1406.8 Å³ per formula unit, formation energy -20759 kJ/mol

Ca2ScVO6
Space group Fm-3m (No. 225), 40 atoms in the conventional cell
Cell: a = 7.749 Å
Ca ×8 at 0.7500 0.7500 0.2500; neighbours 12 O at 2.74 Å
Sc ×4 at 0.0000 0.5000 0.5000; neighbours 6 O at 2.03 Å
V ×4 at 0.5000 0.0000 0.0000; neighbours 6 O at 1.85 Å
O ×24 at 0.2614 0.0000 0.0000; neighbours 1 V at 1.85 Å, 1 Sc at 2.03 Å, 4 Ca at 2.74 Å
Volume 116.3 Å³ per formula unit, formation energy -3033 kJ/mol
Same arrangement of atoms: Cs2RbLuCl6, Ca2HfTiO6, K2TlHgF6, LiBa2IO6

Na3Ni5O8
Space group P1 (No. 1), 32 atoms in the conventional cell
Cell: a = 5.823 Å, b = 5.944 Å, c = 10.134 Å, α = 91.43 °, β = 98.48 °, γ = 119.18 °
Na ×1 at 0.7505 0.6298 0.2463; neighbours 6 O at 2.25–2.35 Å
Na ×1 at 0.7442 0.3659 0.7485; neighbours 6 O at 2.23–2.26 Å
Na ×1 at 0.2530 0.6318 0.2514; neighbours 6 O at 2.23–2.27 Å
Na ×1 at 0.7509 0.1344 0.2505; neighbours 6 O at 2.24–2.30 Å
Na ×1 at 0.2551 0.3737 0.7505; neighbours 6 O at 2.23–2.29 Å
Na ×1 at 0.2441 0.8612 0.7527; neighbours 6 O at 2.27–2.36 Å
Ni ×1 at 0.5012 0.7511 0.0040; neighbours 6 O at 2.02–2.15 Å
Ni ×1 at 0.0006 0.7517 0.0010; neighbours 6 O at 1.88–2.09 Å
Ni ×1 at 0.5005 0.5006 0.5003; neighbours 6 O at 1.89–2.14 Å
Ni ×1 at 0.4979 0.2475 0.9959; neighbours 6 O at 2.00–2.16 Å
Ni ×1 at 0.0001 0.5004 0.5000; neighbours 6 O at 2.08–2.18 Å
Ni ×1 at 0.5000 0.9999 0.4997; neighbours 6 O at 1.90–2.10 Å
Ni ×1 at 0.9992 0.2484 0.9997; neighbours 6 O at 1.88–1.93 Å
Ni ×1 at 0.2539 0.1345 0.2501; neighbours 6 O at 2.09–2.20 Å
Ni ×1 at 0.7497 0.8702 0.7504; neighbours 6 O at 2.08–2.20 Å
Ni ×1 at 0.0002 0.0000 0.4999; neighbours 6 O at 1.90–2.09 Å
O ×1 at 0.8461 0.6792 0.6088; neighbours 4 Ni at 1.90–2.11 Å, 2 Na at 2.26 Å
O ×1 at 0.6583 0.5920 0.8932; neighbours 4 Ni at 1.88–2.16 Å, 2 Na at 2.23–2.28 Å
O ×1 at 0.8724 0.4211 0.1000; neighbours 3 Ni at 1.88–2.08 Å, 3 Na at 2.24–2.31 Å
O ×1 at 0.3902 0.6811 0.6094; neighbours 4 Ni at 1.90–2.10 Å, 2 Na at 2.25–2.27 Å
O ×1 at 0.1187 0.5477 0.9056; neighbours 3 Ni at 1.91–2.02 Å, 3 Na at 2.25–2.36 Å
O ×1 at 0.6104 0.3216 0.3905; neighbours 4 Ni at 1.90–2.10 Å, 2 Na at 2.25–2.28 Å
O ×1 at 0.3441 0.4099 0.1075; neighbours 4 Ni at 1.89–2.15 Å, 2 Na at 2.23–2.28 Å
O ×1 at 0.8581 0.1598 0.6062; neighbours 4 Ni at 1.93–2.20 Å, 2 Na at 2.24–2.27 Å
O ×1 at 0.1552 0.3217 0.3921; neighbours 4 Ni at 1.89–2.10 Å, 2 Na at 2.26–2.28 Å
O ×1 at 0.6533 0.0601 0.8917; neighbours 4 Ni at 1.90–2.10 Å, 2 Na at 2.26–2.29 Å
The piece goes on here.

[9] Strabo, Geography, Strabo. ed. H. L. Jones, The Geography of Strabo. Cambridge, Mass.: Harvard University Press; London: William Heinemann, Ltd. 1924.

Image Credits

Fra Xanto Avelli da Rovigo (ca. 1486–1582). Footed bowl depicting Cephalus killing Procris, Public domain, The Metropolitan Museum of Art

View from Mount Ainos by Anna Votsi, used by permission,

Remaining images by Janet M. Ozsolak

Janet Mayragul Ozsolak is a member of the Kosmos Society Editorial Team; and of the HeroesX Team, a MOOC on edX. She studied Sociology at Bogazici University, Istanbul, and has a MS in Education from the City College of New York. She considers Kefalonia her second home.